To do:
Count the lines further down that hold "Nb6GaSn".

Input:
'''
## Polymorphs of NbRhGe (computed, ±0.5 kcal/mol)

A) F-43m, 54.5 Å³ per formula unit, relative energy 54.6 kcal/mol; a = 6.020 Å
   Nb (0.750, 0.750, 0.250): 4 Rh at 2.61 Å, 4 Ge at 2.61 Å
   Ge (0.000, 0.500, 0.500): 4 Nb at 2.61 Å, 6 Rh at 3.01 Å
   Rh (0.000, 0.000, 0.500): 4 Nb at 2.61 Å, 6 Ge at 3.01 Å

B) Pnma, 45.5 Å³ per formula unit, relative energy 0.0 kcal/mol; a = 6.435 Å, b = 3.825 Å, c = 7.400 Å
   Nb (0.473, 0.750, 0.321): 5 Ge at 2.70–2.76 Å, 6 Rh at 2.93–3.04 Å, 6 Nb at 3.28–3.83 Å
   Ge (0.239, 0.750, 0.624): 4 Rh at 2.43–2.50 Å, 5 Nb at 2.70–2.76 Å
   Rh (0.856, 0.750, 0.562): 4 Ge at 2.43–2.50 Å, 2 Rh at 2.81 Å, 6 Nb at 2.93–3.04 Å


## Polymorphs of NbRhSi

A) F-43m, 49.2 Å³ per formula unit, energy above the lowest 50.0 kcal/mol; a = 5.816 Å
   Nb (0.500, 0.500, 0.500): 4 Si at 2.52 Å, 6 Rh at 2.91 Å
   Si (0.250, 0.250, 0.250): 4 Rh at 2.52 Å, 4 Nb at 2.52 Å
   Rh (0.000, 0.000, 0.000): 4 Si at 2.52 Å, 6 Nb at 2.91 Å
B) Pnma, 43.4 Å³ per formula unit, energy above the lowest 0.0 kcal/mol; a = 6.390 Å, b = 3.733 Å, c = 7.278 Å
   Nb (0.975, 0.250, 0.326): 5 Si at 2.67–2.72 Å, 6 Rh at 2.89–2.98 Å, 6 Nb at 3.16–3.73 Å
   Si (0.769, 0.750, 0.124): 4 Rh at 2.37–2.44 Å, 5 Nb at 2.67–2.72 Å
   Rh (0.145, 0.750, 0.063): 4 Si at 2.37–2.44 Å, 2 Rh at 2.78 Å, 6 Nb at 2.89–2.98 Å


## Crystal structures (±0.05 eV/atom)

### Nb6RuRh
Space group Pm-3 (No. 200), 8 atoms in the conventional cell
Cell: a = 5.123 Å
Nb ×6; neighbours 10 Nb at 2.55–3.14 Å, 2 Ru at 2.86 Å, 2 Rh at 2.87 Å
Ru ×1; neighbours 12 Nb at 2.86 Å
Rh ×1; neighbours 12 Nb at 2.87 Å
Volume 134.4 Å³ per formula unit, formation energy −0.264 eV/atom
Same arrangement of atoms: Nb6GaSn, V6OsGe, Nb6AlSi, V6CoNi

### NbRhSb
Space group F-43m (No. 216), 12 atoms in the conventional cell
Cell: a = 6.140 Å
Nb ×4; neighbours 4 Rh at 2.66 Å, 6 Sb at 3.07 Å
Sb ×4; neighbours 4 Rh at 2.66 Å, 6 Nb at 3.07 Å
Rh ×4; neighbours 4 Sb at 2.66 Å, 4 Nb at 2.66 Å
Volume 57.9 Å³ per formula unit, formation energy −0.424 eV/atom
Same arrangement of atoms: LiMgAs, RuReBr, TaOsPb, TiNiSn

### NbRhSi
Space group Pnma (No. 62), 12 atoms in the conventional cell
Cell: a = 6.390 Å, b = 3.733 Å, c = 7.278 Å
Nb ×4; neighbours 5 Si at 2.67–2.72 Å, 6 Rh at 2.89–2.98 Å, 6 Nb at 3.16–3.73 Å
Si ×4; neighbours 4 Rh at 2.37–2.44 Å, 5 Nb at 2.67–2.72 Å
Rh ×4; neighbours 4 Si at 2.37–2.44 Å, 2 Rh at 2.78 Å, 6 Nb at 2.89–2.98 Å
Volume 43.4 Å³ per formula unit, formation energy −0.906 eV/atom

### NbRhSi
Space group F-43m (No. 216), 12 atoms in the conventional cell
Cell: a = 5.816 Å
Nb ×4; neighbours 4 Si at 2.52 Å, 6 Rh at 2.91 Å
Si ×4; neighbours 4 Rh at 2.52 Å, 4 Nb at 2.52 Å
Rh ×4; neighbours 4 Si at 2.52 Å, 6 Nb at 2.91 Å
Volume 49.2 Å³ per formula unit, formation energy −0.183 eV/atom
Same arrangement of atoms: LiBSn, TcOsIr, WTcNi, LiBeSb

### Ti2NbRh
Space group P4/mmm (No. 123), 4 atoms in the conventional cell
Cell: a = 4.501 Å, c = 3.101 Å
Ti ×2; neighbours 4 Nb at 2.73 Å, 4 Rh at 2.73 Å, 6 Ti at 3.10–3.18 Å
Nb ×1; neighbours 8 Ti at 2.73 Å, 2 Nb at 3.10 Å, 4 Rh at 3.18 Å
Rh ×1; neighbours 8 Ti at 2.73 Å, 2 Rh at 3.10 Å, 4 Nb at 3.18 Å
Volume 62.8 Å³ per formula unit, formation energy −0.367 eV/atom
Same arrangement of atoms: Hf2TcCu, Hf2MoPt, Ta2CrTc, Hf2MnRe

### NbRh2Zn
Space group Fm-3m (No. 225), 16 atoms in the conventional cell
Cell: a = 6.145 Å
Nb ×4; neighbours 8 Rh at 2.66 Å, 6 Zn at 3.07 Å
Zn ×4; neighbours 8 Rh at 2.66 Å, 6 Nb at 3.07 Å
'''

Result:
1